首页 > 解决方案 > Powershell 将嵌套的 Json 导出为 CSV 作为行


Json 包含以下结构,我想将值转换为行,然后使用 Powershell 将行插入到 CSV 文件中:

预期的 My CSV 输出将与下面的输出类似。我希望为每个 URL 和其他图像属性重复 GUID。非常感谢您调查请求并提供帮助。

CSV 输出样本

CSV 输出示例

enter code here
"_embedded": {
    "assets": [{
        "guid": "49EDBE70-2B28-3AD7-B993-7F68972BA1",
        "images": [{
            "URL": "https://www.rc.com/eqent_images/2020183/thumb/12014855_1.jpg",
            "imageSize": "thumb",
            "imageType": "OTHER",
            "angleNo": 1,
            "photoGuid": "aeb75f64-9005-472-a85a-f857a7b8e27"
        }, {
            "URL": "https://www.rc.com/eqt_images/2020183/largest/12014855_1.jpg",
            "imageSize": "largest",
            "imageType": "OTHER",
            "angleNo": 1,
            "photoGuid": "aeb75f64-9005-47f2-a85a-f857a7b8e27"
        "_links": {
            "self": {
                "href": "http://www.rc.com/asset-images/guid/49EDBE70-2B9-3AD7-B993-7F670472BA10?imageSize=thumbnail&imageSize=largest&angleNo=1{&imageType}",
                "templated": true
    }, {
        "guid": "D7C5B69C-083C-7598-2762-B57D64B4D82",
        "images": [{
            "URL": "https://www.rc.com/equipment_images/2090183/thumb/12050336_1.jpg",
            "imageSize": "thumb",
            "imageType": "OTHER",
            "angleNo": 1,
            "photoGuid": "11e196a8-02d3-42ae-9620-1a992516a50"
        }, {
            "URL": "https://www.rc.com/eqnt_images/2020183/largest/12050336_1.jpg",
            "imageSize": "largest",
            "imageType": "OTHER",
            "angleNo": 1,
            "photoGuid": "11e196a8-02d3-42ae-9620-1a7f251a950"
        "_links": {
            "self": {
                "href": "http://www.rc.com/asset-images/guid/D7C8969C-083C-7598-2762-B57D6994D82E?imageSize=thumbnail&imageSize=largest&angleNo=1{&imageType}",
                "templated": true
"_links": {
    "self": {
        "href": "http://www.rc.com/assetdata-imagescall/search/byGUIDSString?imageSize=thumbnail&imageSize=largest&angleNo=1&page=0&size=1500"
"page": {
    "size": 1500,
    "totalElements": 2,
    "totalPages": 1,
    "number": 0


标签: jsonpowershellcsvnestedexport


如果您有一个名为 的正确格式的 JSON j.json,您可能会执行以下操作:

The piece is interrupted here by numbers from a calculation:
=====
Relaxed crystal structures (computed, from a machine-learned potential, ±5 kJ/mol per atom)

Ti2NiAl3
Space group P6_3/mmc (No. 194), 12 atoms in the conventional cell
Cell: a = 5.115 Å, c = 7.840 Å
Ti ×4 at 0.3333 0.6667 0.4323; neighbours 4 Ti at 2.86–3.14 Å, 9 Al at 2.89–2.93 Å, 3 Ni at 3.00 Å
Al ×6 at 0.8321 0.1679 0.2500; neighbours 2 Ni at 2.46 Å, 4 Al at 2.54–2.58 Å, 6 Ti at 2.89–2.93 Å
Ni ×2 at 0.0000 0.0000 0.5000; neighbours 6 Al at 2.46 Å, 6 Ti at 3.00 Å
Volume 88.8 Å³ per formula unit, formation energy -280 kJ/mol

Li4CrFe3O8
Space group R-3m (No. 166), 48 atoms in the conventional cell
Cell: a = 5.845 Å, c = 14.378 Å
Li ×9 at 0.5000 0.5000 0.5000; neighbours 6 O at 2.12 Å
Li ×3 at 0.0000 0.0000 0.5000; neighbours 6 O at 2.14 Å
Cr ×3 at 0.6667 0.3333 0.3333; neighbours 6 O at 2.00 Å
Fe ×9 at 0.8333 0.1667 0.6667; neighbours 6 O at 2.02 Å
O ×6 at 0.6667 0.3333 0.5899; neighbours 3 Fe at 2.02 Å, 3 Li at 2.13 Å
O ×18 at 0.1685 0.3369 0.5904; neighbours 1 Cr at 2.00 Å, 2 Fe at 2.02 Å, 3 Li at 2.12–2.14 Å
Volume 141.8 Å³ per formula unit, formation energy -3199 kJ/mol

NaEuDySbO6
Space group F-43m (No. 216), 40 atoms in the conventional cell
Cell: a = 8.183 Å
Na ×4 at 0.2500 0.7500 0.7500; neighbours 12 O at 2.89 Å
Eu ×4 at 0.7500 0.7500 0.7500; neighbours 12 O at 2.89 Å
Dy ×4 at 0.5000 0.0000 0.5000; neighbours 6 O at 2.15 Å
Sb ×4 at 0.5000 0.5000 0.5000; neighbours 6 O at 1.94 Å
O ×24 at 0.2628 0.0000 0.0000; neighbours 1 Sb at 1.94 Å, 1 Dy at 2.15 Å, 2 Na at 2.89 Å, 2 Eu at 2.89 Å
Volume 137.0 Å³ per formula unit, formation energy -2464 kJ/mol

CaSmIn2
Space group Fm-3m (No. 225), 16 atoms in the conventional cell
Cell: a = 7.623 Å
Ca ×4 at 0.0000 0.5000 0.5000; neighbours 8 In at 3.30 Å, 6 Sm at 3.81 Å
Sm ×4 at 0.0000 0.0000 0.5000; neighbours 8 In at 3.30 Å, 6 Ca at 3.81 Å
In ×8 at 0.2500 0.2500 0.2500; neighbours 4 Sm at 3.30 Å, 4 Ca at 3.30 Å
Volume 110.7 Å³ per formula unit, formation energy -206 kJ/mol

Zn2MnH2SiO6
Space group P2_1/c (No. 14), 48 atoms in the conventional cell
Cell: a = 11.692 Å, b = 5.288 Å, c = 8.145 Å, β = 95.54 °
Mn ×4 at 0.0477 0.7422 0.6063; neighbours 6 O at 2.16–2.26 Å
Zn ×4 at 0.5795 0.5648 0.7719; neighbours 4 O at 1.93–1.97 Å
Zn ×4 at 0.7501 0.5618 0.1074; neighbours 4 O at 1.93–2.01 Å
Si ×4 at 0.3289 0.5658 0.5680; neighbours 4 O at 1.63 Å
H ×4 at 0.8643 0.7204 0.9083; neighbours 1 O at 0.97 Å
H ×4 at 0.1332 0.5216 0.3535; neighbours 1 O at 0.97 Å
O ×4 at 0.6938 0.5796 0.6087; neighbours 1 Si at 1.63 Å, 2 Zn at 1.97–2.01 Å
O ×4 at 0.2146 0.5401 0.6662; neighbours 1 Si at 1.63 Å, 1 Zn at 1.93 Å, 1 Mn at 2.24 Å
O ×4 at 0.5656 0.5738 0.3207; neighbours 1 Si at 1.63 Å, 2 Zn at 1.93–1.96 Å
O ×4 at 0.3609 0.6390 0.0386; neighbours 1 Si at 1.63 Å, 2 Zn at 1.95–1.98 Å
O ×4 at 0.8852 0.5901 0.9893; neighbours 1 H at 0.97 Å, 1 Zn at 1.93 Å, 2 Mn at 2.17–2.23 Å
O ×4 at 0.0559 0.5882 0.3487; neighbours 1 H at 0.97 Å, 3 Mn at 2.16–2.26 Å
Volume 125.3 Å³ per formula unit, formation energy -2400 kJ/mol

BaTb2Mn2O7
Space group I4/mmm (No. 139), 24 atoms in the conventional cell
Cell: a = 3.818 Å, c = 20.438 Å
Ba ×2 at 0.5000 0.5000 0.0000; neighbours 12 O at 2.70–2.99 Å
Tb ×4 at 0.5000 0.5000 0.1839; neighbours 9 O at 2.16–2.75 Å
Mn ×4 at 0.5000 0.5000 0.3986; neighbours 6 O at 1.92–2.23 Å
O ×8 at 0.0000 0.5000 0.3877; neighbours 2 Mn at 1.92 Å, 2 Tb at 2.41 Å, 2 Ba at 2.99 Å
O ×4 at 0.5000 0.5000 0.2896; neighbours 5 Tb at 2.16–2.75 Å, 1 Mn at 2.23 Å
=====
-- end --

# Read JSON as a PowerShell Object
$obj = Get-Content j.json | ConvertFrom-Json

# Loop through each asset as it contains the GUIDs and Images
$output = $obj._embedded.assets | Foreach-Object {
    # Keep track of Guid as we loop through images
    $guid = $_.Guid
    # Loop through the images to find each URL
    # Use calculated property to create GUID property
    $_.Images | Select-Object @{n='GUID';e={$guid}},URL

+++
# CaAl12O19 polymorphs (calculated, ±20 kJ/mol)

A) P6_3/mmc, 289.1 Å³ per formula unit, energy above the lowest 0.6 kJ/mol; a = 5.543 Å, c = 21.732 Å
   Ca: 12 O at 2.69–2.78 Å
   Al: 4 to 6 O at 1.74–2.17 Å
   O: 3 to 4 Al at 1.74–2.17 Å, 0 to 2 Ca at 2.69–2.78 Å
B) P6_3mc, 289.7 Å³ per formula unit, energy above the lowest 0.0 kJ/mol; a = 5.540 Å, c = 21.797 Å
   Ca: 12 O at 2.63–2.77 Å
   Al: 4 to 6 O at 1.75–2.00 Å
   O: 3 to 4 Al at 1.75–2.00 Å, 0 to 2 Ca at 2.63–2.77 Å


# CaAl2H4Si2O10 polymorphs (±12 kJ/mol)

1) Pnma, 166.7 Å³ per formula unit, relative energy 2.6 kJ/mol; a = 13.058 Å, b = 5.838 Å, c = 8.745 Å
   Ca: 8 O at 2.37–2.99 Å
   Al: 6 O at 1.86–1.97 Å
   Si: 4 O at 1.61–1.65 Å
   H: 1 O at 0.96–0.99 Å
   O: 0 to 2 Si at 1.61–1.65 Å, 0 to 1 Ca at 2.37–2.99 Å, 0 to 2 Al at 1.86–1.97 Å, 0 to 2 H at 0.96–0.99 Å

2) Cmcm, 166.9 Å³ per formula unit, relative energy 3.7 kJ/mol; a = 5.803 Å, b = 8.788 Å, c = 13.093 Å
   Ca: 8 O at 2.37–2.97 Å
   Al: 6 O at 1.86–1.94 Å
   Si: 4 O at 1.61–1.65 Å
   H: 1 O at 0.96 Å
   O: 0 to 2 Si at 1.61–1.65 Å, 0 to 1 Ca at 2.37–2.97 Å, 0 to 2 Al at 1.86–1.94 Å, 0 to 2 H at 0.96 Å

3) P2_1, 189.9 Å³ per formula unit, relative energy 268.5 kJ/mol; a = 5.084 Å, b = 13.745 Å, c = 5.865 Å, β = 112.0 °
   Ca: 7 O at 2.31–2.82 Å
   Al: 6 O at 1.91–1.95 Å
   Si: 4 O at 1.60–1.65 Å
   H: 1 O at 0.96–0.99 Å
   O: 0 to 2 Si at 1.60–1.65 Å, 0 to 2 Ca at 2.31–2.82 Å, 0 to 2 Al at 1.91–1.95 Å, 0 to 2 H at 0.96–0.99 Å

4) P1, 189.4 Å³ per formula unit, relative energy 278.1 kJ/mol; a = 5.467 Å, b = 5.546 Å, c = 13.772 Å, α = 89.6 °, β = 89.3 °, γ = 65.1 °
   Ca: 6 O at 2.29–2.56 Å
   Al: 6 O at 1.91–2.00 Å
   Si: 4 O at 1.61–1.65 Å
   H: 1 O at 0.96–0.99 Å
   O: 0 to 2 Si at 1.61–1.65 Å, 0 to 1 Ca at 2.29–2.56 Å, 0 to 2 Al at 1.91–2.00 Å, 0 to 2 H at 0.96–0.99 Å

5) Pna2_1, 166.3 Å³ per formula unit, relative energy 0.0 kJ/mol; a = 13.040 Å, b = 8.730 Å, c = 5.845 Å
   Ca: 8 O at 2.34–2.99 Å
   Al: 6 O at 1.86–1.98 Å
   Si: 4 O at 1.61–1.65 Å
   H: 1 O at 0.96–1.00 Å
   O: 0 to 2 Si at 1.61–1.65 Å, 0 to 2 Al at 1.86–1.98 Å, 0 to 1 Ca at 2.34–2.99 Å, 0 to 2 H at 0.96–1.00 Å


# CaAl2O12 polymorphs (±2 kcal/mol)

1) P1, 230.1 Å³ per formula unit, relative energy 16.3 kcal/mol
   Ca: 6 to 10 O at 2.19–3.15 Å
   Al: 4 to 5 O at 1.70–1.95 Å
   O: 0 to 2 O at 1.20–1.58 Å, 0 to 3 Al at 1.70–1.95 Å, 0 to 3 Ca at 2.19–3.15 Å
2) P1, 186.1 Å³ per formula unit, relative energy 0.0 kcal/mol
   Ca: 7 to 9 O at 2.19–3.10 Å
   Al: 4 to 7 O at 1.67–2.27 Å
   O: 0 to 2 O at 1.20–1.56 Å, 0 to 2 Al at 1.67–2.27 Å, 0 to 2 Ca at 2.19–3.10 Å
+++
Back to the article.

# Convert to CSV on console only. Not needed if outputting to file
$output | ConvertTo-Csv -NoType

# Output to CSV file
$output | Export-Csv -Path output.csv -NoType

